3. PPE Flashcards
Do you depreciate assets under construction?
Initial cost of PPE can include:
Purchase price
Import duties
Non-refundable purchase taxes
Less trade discounts
Less rebates
Unrelated to the page above, simulation data:
+++
## Conformers, computed (gas phase, atoms numbered as in the SMILES, hydrogens last, ±0.1 kcal/mol)

### O=C(C#C[C@H]1C[C@@H](Cl)NCN1)N[C@@H]1CCCCO1

conformer	shape	energy above the lowest (kcal/mol)
1	O1-C2-N12-C13 3°; C2-N12-C13-C14 -87°	0.00
2	O1-C2-N12-C13 6°; C2-N12-C13-C14 -81°	0.75
3	O1-C2-N12-C13 3°; C2-N12-C13-C14 -79°	0.82
4	O1-C2-N12-C13 -167°; C2-N12-C13-C14 -157°	0.91
5	O1-C2-N12-C13 -166°; C2-N12-C13-C14 -157°	1.55

### OB(O)[C@H]1C[C@H]1[C@H]1CO1

conformer	shape	energy above the lowest (kcal/mol)
1	H10-O1-B2-O3 -179°; O1-B2-O3-H11 1°; O1-B2-C4-C5 158°; C5-C6-C7-C8 -173°	0.00
2	H10-O1-B2-O3 0°; O1-B2-O3-H11 0°; O1-B2-C4-C5 153°; C5-C6-C7-C8 -174°	2.73
3	H10-O1-B2-O3 -177°; O1-B2-O3-H11 -174°; O1-B2-C4-C5 -172°; C5-C6-C7-C8 -169°	3.17

18
OB(O)[C@H]1C[C@H]1[C@H]1CO1 conformer 1, 0.00 kcal/mol
O -2.363 0.151 1.826
B -1.504 -0.415 0.922
O -2.050 -0.914 -0.225
C 0.027 -0.515 1.159
C 0.849 -1.544 0.403
C 1.042 -0.103 0.093
C 0.599 0.451 -1.210
C 0.919 1.825 -1.590
O 1.651 0.727 -2.144
H -1.921 0.492 2.603
H -3.000 -0.783 -0.248
H 0.373 -0.314 2.165
H 0.315 -2.138 -0.325
H 1.629 -2.060 0.942
H 1.943 0.360 0.472
H -0.274 -0.014 -1.652
H 1.481 2.442 -0.900
H 0.286 2.352 -2.292

18
OB(O)[C@H]1C[C@H]1[C@H]1CO1 conformer 2, 2.73 kcal/mol
O 0.664 0.676 2.817
B -0.113 0.537 1.699
O -0.913 1.538 1.210
C -0.090 -0.837 0.983
C -1.284 -1.295 0.163
C -0.007 -0.984 -0.534
C 0.096 0.203 -1.417
C 1.302 0.450 -2.205
O 0.124 -0.079 -2.822
H 0.614 1.531 3.246
H -0.888 2.357 1.706
H 0.430 -1.620 1.516
H -2.090 -0.585 0.051
H -1.583 -2.328 0.247
H 0.577 -1.827 -0.879
H -0.523 1.050 -1.150
H 2.127 -0.247 -2.130
H 1.557 1.460 -2.500

18
OB(O)[C@H]1C[C@H]1[C@H]1CO1 conformer 3, 3.17 kcal/mol
O 1.763 -2.125 -0.583
B 0.475 -1.791 -0.288
O -0.074 -2.484 0.749
C -0.287 -0.676 -1.083
C -1.643 -0.155 -0.668
C -0.447 0.721 -0.489
C 0.057 0.994 0.878
C 1.069 2.017 1.131
O -0.308 2.257 1.441
H 2.128 -1.591 -1.287
H -1.003 -2.288 0.867
H -0.109 -0.658 -2.152
H -2.351 0.098 -1.441
H -2.092 -0.557 0.232
H -0.342 1.552 -1.173
H -0.009 0.167 1.580
H 1.722 1.928 1.989
H 1.452 2.590 0.296

* * *

## Calculated proton affinities (isolated molecules, 298.15 K, ±0.017 eV)

### CC(C)CC=S

| ion formed | atom | proton affinity (eV) |
| --- | --- | --- |
| CC(C)CC=[SH+] | S | 8.585 |

### CC(F)=S

| ion formed | atom | proton affinity (eV) |
| --- | --- | --- |
| CC(F)=[SH+] | S | 8.006 |
+++
Costs directly attributable to:
Bringing asset to
1. Location
2. Condition
Necessary to operate in manner intended by management
Directly attributable PPE costs include:
- Wages
Directly for construction & acquisition - Site preparation
- Initial delivery and handling
- Instillation and assembly
- Testing
Less net proceeds from items produced
E.g. samples - Professional fees
Direct construction costs
Labour - Borrowing costs
Unrelated to the text above, a data listing:
=====
# Heats of reaction, calculated (gas phase, 298.15 K, machine-learned potential, ±0.9 kcal/mol)

reaction: type; ΔH (kcal/mol); Gibbs energy of reaction (kcal/mol)
O=C(OCCO)c1cccc(-c2ccccc2)c1 + ClCl ⇌ O=C(OCCO)c1cccc(-c2cccc(Cl)c2)c1 + Cl: chlorination of the aromatic ring; -29.3; -28.5
O=C(OCCO)c1cccc(C(F)(F)F)c1 ⇌ O=CCOC(=O)c1cccc(C(F)(F)F)c1 + [H][H]: loss of hydrogen from the alcohol; 20.3; 11.5
O=C(OCCO)c1cccc(CO)c1 ⇌ O=CCOC(=O)c1cccc(CO)c1 + [H][H]: loss of hydrogen from the alcohol; 20.2; 11.4
O=C(OCCO)c1cccc(F)c1 + O[N+](=O)[O-] ⇌ O=C(OCCO)c1cc(F)ccc1[N+](=O)[O-] + O: nitration of the aromatic ring with nitric acid; -24.9; -22.8
O=C(OCCO)c1cccc([N+](=O)[O-])c1 + ClCl ⇌ O=C(OCCO)c1cc([N+](=O)[O-])ccc1Cl + Cl: chlorination of the aromatic ring; -23.8; -23.5
O=C(OCCc1ccccc1)c1cccc(F)c1 + ClCl ⇌ O=C(OCCc1ccccc1)c1cc(F)cc(Cl)c1 + Cl: chlorination of the aromatic ring; -28.2; -27.4
=====
-- end --
Present Value of initial estimate of costs to:
Dismantle and remove asset
Restore site at end of useful life
If there is an obligation to
DE for PV of dismantling PPE?
- At start:
DR asset (PV)
CR provision - Each year:
DR Finance cost
CR Provision (one year interest)
Capitalisation: Excluded costs
- Admin
- General overheads
- Abnormal costs
Labour strikes, planning errors - Costs after asset capable of normal operation
Unless subsequent cost
Capitalisation: Incidental income: Include?
E.g. Building site pre-car park
Capitalisation: Subsequent costs: Can only be capitalised when?
Enhances economic benefit provided by the item
UK treatment of borrowing costs
May capitalise
IFRS treatment of borrowing costs
Must capitalise
Borrowing costs: Interest calculation
Income from temporary investment of supplies borrowings
(I.e. net interest)
Borrowing costs calculation: When taken from general borrowings
Weighted average of cost of borrowing
Expenditure on asset
(For period of capitalisation.)
Three things for PPE borrowing costs to commence
- Expenditure
AND - Borrowing cost
AND - Preparation for use/sale
PPE borrowing costs should cease when:
Substantially all activities done
(READY not necessarily USING)
Immediately start depn
When does depn commence?
When asset AVAILABLE for use
Reval: What to charge further depn to when it’s changed
Carrying amount
At date of change
Property revaluation DE
DR Cost
DR Accum depn (All)
CR Revaluation surplus
Is a reserve transfer compulsory?
What does a reserve transfer do
Add the excess depn from upward revaluation to retained earnings
(If NO revaluations)
What happens in a downwards revaluation
P&L charged
(CA - fair value)
Reval surp charged first if exists
Specific to THAT asset
When should an impairment review happen?
Pasted in at this point: simulation data
=====
Calculated effects of one substituent (isolated molecules, 298.15 K, from a machine-learned potential, ±2 kJ/mol)

Addition of hydrogen cyanide to the carbonyl group with C#N:

| substituent | molecule | product | reaction enthalpy (kJ/mol) |
| --- | --- | --- | --- |
| H | COCC=O | COCC(O)C#N | -66 |
| carboxy | COCC(=O)C(=O)O | COCC(O)(C#N)C(=O)O | -61 |
| fluoromethyl | COCC(=O)CF | COCC(O)(C#N)CF | -60 |
| chloromethyl | COCC(=O)CCl | COCC(O)(C#N)CCl | -59 |
| methyl | COCC(C)=O | COCC(C)(O)C#N | -55 |
| hydroxymethyl | COCC(=O)CO | COCC(O)(C#N)CO | -50 |
| vinyl | C=CC(=O)COC | C=CC(O)(C#N)COC | -49 |

Bond dissociation enthalpy:

| substituent | molecule | product | bond dissociation enthalpy (kJ/mol) |
| --- | --- | --- | --- |
| trifluoromethyl | CC(=O)Nc1cscc1C(F)(F)F | CC(=O)Nc1[c]scc1C(F)(F)F + [H] | 488 |
| amino | CC(=O)Nc1cscc1N | CC(=O)Nc1[c]scc1N + [H] | 494 |
| aminomethyl | CC(=O)Nc1cscc1CN | CC(=O)Nc1[c]scc1CN + [H] | 495 |
| phenyl | CC(=O)Nc1cscc1-c1ccccc1 | CC(=O)Nc1[c]scc1-c1ccccc1 + [H] | 495 |
| methyl | CC(=O)Nc1cscc1C | CC(=O)Nc1[c]scc1C + [H] | 496 |
| carboxy | CC(=O)Nc1cscc1C(=O)O | CC(=O)Nc1[c]scc1C(=O)O + [H] | 496 |
| chloro | CC(=O)Nc1cscc1Cl | CC(=O)Nc1[c]scc1Cl + [H] | 496 |
| fluoro | CC(=O)Nc1cscc1F | CC(=O)Nc1[c]scc1F + [H] | 497 |

| substituent | molecule | product | bond dissociation enthalpy (kJ/mol) |
| --- | --- | --- | --- |
| phenyl | CC(C)c1cccnc1-c1ccccc1 | CC(C)c1cc[c]nc1-c1ccccc1 + [H] | 447 |
| methyl | Cc1ncccc1C(C)C | Cc1n[c]ccc1C(C)C + [H] | 448 |
| carbamoyl | CC(C)c1cccnc1C(N)=O | CC(C)c1cc[c]nc1C(N)=O + [H] | 452 |
| hydroxy | CC(C)c1cccnc1O | CC(C)c1cc[c]nc1O + [H] | 454 |
| bromo | CC(C)c1cccnc1Br | CC(C)c1cc[c]nc1Br + [H] | 454 |
| methylsulfonyl | CC(C)c1cccnc1S(C)(=O)=O | CC(C)c1cc[c]nc1S(C)(=O)=O + [H] | 455 |
| fluoro | CC(C)c1cccnc1F | CC(C)c1cc[c]nc1F + [H] | 456 |
| carboxy | CC(C)c1cccnc1C(=O)O | CC(C)c1cc[c]nc1C(=O)O + [H] | 456 |

-----

## Acidities, computed (gas phase, 298.15 K, machine-learned potential, ±0.018 eV)

### NCCOCCc1ccccc1

ion formed	atom	deprotonation enthalpy (eV)
[NH-]CCOCCc1ccccc1	N	16.845

### NCCOCCl

ion formed	atom	deprotonation enthalpy (eV)
[NH-]CCOCCl	N	16.747

### NCCOCF

ion formed	atom	deprotonation enthalpy (eV)
[NH-]CCOCF	N	16.852

-----

## Calculated isomers (isolated molecules, 298.15 K)

### C11H11N3O4S (±1.2 kJ/mol)

isomer	ΔH relative to the lowest isomer listed (kJ/mol)
NS(=O)(=O)[C@@H]1C[C@@H]1C(=O)Nc1nc2ccccc2o1	16.4
NS(=O)(=O)[C@@H]1C[C@H]1C(=O)Nc1nc2ccccc2o1	0.0

### C10H16N6O2 (±1.2 kJ/mol)

isomer	ΔH relative to the lowest isomer listed (kJ/mol)
CO[C@@H]1CN(C#N)CO[C@H]1CCCc1nn[nH]n1	0.7
CO[C@@H]1CN(C#N)CO[C@@H]1CCCc1nn[nH]n1	0.0

### C11H15F3N4OS (±1.3 kJ/mol)

isomer	ΔH relative to the lowest isomer listed (kJ/mol)
CN(c1ncn[nH]1)[C@@H]1C[C@H]2CS[C@@H](OC(F)(F)F)C[C@@H]21	25.5
CN(c1ncn[nH]1)[C@@H]1C[C@@H]2CS[C@H](OC(F)(F)F)C[C@H]21	11.9
CN(c1ncn[nH]1)[C@@H]1C[C@@H]2CS[C@@H](OC(F)(F)F)C[C@@H]21	0.0
CN(c1ncn[nH]1)[C@@H]1C[C@@H]2CS[C@@H](OC(F)(F)F)C[C@H]21	21.3

### C9H20OSi2 (±2 kJ/mol)

isomer	ΔH relative to the lowest isomer listed (kJ/mol)
C=C[C@@H]([SiH3])OC/C=C/[Si](C)(C)C	8.7
C=C[C@@H](OC/C=C/[SiH3])[Si](C)(C)C	0.0

### C10H13N5O2 (±1.1 kJ/mol)

isomer	ΔH relative to the lowest isomer listed (kJ/mol)
O=C(N[C@@H]1N[C@H]2NCC[C@@H]2O1)c1ccnnc1	83.8
O=C(N[C@@H]1N[C@@H]2NCC[C@H]2O1)c1ccnnc1	80.9
O=C(N[C@@H]1N[C@@H]2NCC[C@@H]2O1)c1ccnnc1	0.0
O=C(N[C@@H]1N[C@H]2NCC[C@H]2O1)c1ccnnc1	1.4

### C14H14O2 (±1.1 kJ/mol)
=====
Annually for some assets
E.g. goodwill
When signs of impairment
Recoverable amount =
- Fair value less costs to sell
- Value in use
PPE: Value in use =
Present value of future cash flows expected to be generated by the asset
PPE: Impairment loss =
Carrying amount
Recoverable amount
When must an impairment happen?
When recoverable amount is less than carrying amount
Impaired assets with a revaluation surplus treatment?
Use the surplus first before charging impairment charge to the P&L
UK treatment of NCAHFS
Don’t exist
2 important conditions for NCAHFS
- Committed to sale
- No work/maintenance required
NCAHFS process
- Calculate CA
- Impairment review
- Stop depn
- Move to NCAHFS
NCAHFS process: Extra step for revaluation model assets
Recognise costs to sell as impairment loss
(To arrive at fair value as fair value less costs to sell)
NCAHFS FS classification
(Because selling soon)
Profit/loss on disposal =
Difference between:
PPE disclosures beyond table format
Depn rates
Amounts promised as security
Revaluations & movements in surp
Impairment 2 things to be disclosed
- P&L loss
- Reval surp loss